____________
# Relaxed crystal structure (calculated, machine-learned potential, ±0.05 eV per atom)

TaCoB
Space group Pmmn (No. 59), 30 atoms in the conventional cell, origin choice 2
Cell: a = 3.286 Å, b = 16.908 Å, c = 5.852 Å
Ta ×4 at 0.7500 0.0712 0.0292; neighbours 5 B at 2.40–2.45 Å, 5 Co at 2.65–2.77 Å, 7 Ta at 2.94–3.29 Å
Ta ×4 at 0.7500 0.1252 0.5246; neighbours 5 B at 2.41–2.44 Å, 7 Co at 2.57–2.68 Å, 7 Ta at 3.04–4.22 Å
Ta ×2 at 0.7500 0.2500 0.1455; neighbours 5 B at 2.41 Å, 6 Co at 2.61–2.66 Å, 8 Ta at 3.06–4.20 Å
Co ×4 at 0.7500 0.9760 0.6434; neighbours 4 B at 2.12–2.26 Å, 4 Co at 2.48–3.29 Å, 6 Ta at 2.57–2.77 Å
Co ×4 at 0.7500 0.8217 0.1465; neighbours 4 B at 2.16–2.29 Å, 4 Co at 2.42–3.29 Å, 6 Ta at 2.65–2.68 Å
Co ×2 at 0.7500 0.7500 0.5076; neighbours 4 B at 2.16–2.28 Å, 4 Co at 2.44–3.29 Å, 6 Ta at 2.61–2.68 Å
B ×4 at 0.7500 0.9512 0.2638; neighbours 4 Co at 2.12–2.29 Å, 5 Ta at 2.40–2.45 Å
B ×4 at 0.7500 0.8506 0.7676; neighbours 3 Co at 2.24–2.28 Å, 6 Ta at 2.41 Å
B ×2 at 0.7500 0.2500 0.7332; neighbours 6 Co at 2.16 Å, 3 Ta at 2.41–2.44 Å
Volume 32.5 Å³ per formula unit, formation energy -1.95 eV per formula unit
____________

Copy the lines further up from the one with "2.12–2.29 Å," on.

B ×4 at 0.7500 0.9512 0.2638; neighbours 4 Co at 2.12–2.29 Å, 5 Ta at 2.40–2.45 Å
B ×4 at 0.7500 0.8506 0.7676; neighbours 3 Co at 2.24–2.28 Å, 6 Ta at 2.41 Å
B ×2 at 0.7500 0.2500 0.7332; neighbours 6 Co at 2.16 Å, 3 Ta at 2.41–2.44 Å
Volume 32.5 Å³ per formula unit, formation energy -1.95 eV per formula unit